'''
Crystal structures (computed, ±0.05 eV per atom)

### Li5Co2MnO8
Space group P2/m (No. 10), 16 atoms in the conventional cell
Cell: a = 4.882 Å, b = 2.828 Å, c = 9.637 Å, β = 100.99 °
Li ×2; neighbours 6 O at 1.88–2.31 Å
Li ×2; neighbours 6 O at 1.89–2.38 Å
Li ×1; neighbours 6 O at 1.98–2.04 Å
Mn ×1; neighbours 6 O at 1.90 Å
Co ×1; neighbours 6 O at 1.84–1.92 Å
Co ×1; neighbours 6 O at 1.92 Å
O ×2; neighbours 1 Mn at 1.90 Å, 2 Co at 1.92 Å, 3 Li at 2.22–2.36 Å
O ×2; neighbours 1 Co at 1.84 Å, 5 Li at 1.88–2.04 Å
O ×2; neighbours 4 Li at 1.90–1.98 Å, 2 Co at 1.92 Å
O ×2; neighbours 2 Mn at 1.91 Å, 1 Co at 1.92 Å, 3 Li at 2.31–2.38 Å
Volume 130.6 Å³ per formula unit, formation energy -29.12 eV per formula unit

### La6CuSb15
Space group Imm2 (No. 44), 44 atoms in the conventional cell
Cell: a = 4.264 Å, b = 19.445 Å, c = 15.341 Å
La ×4; neighbours 10 Sb at 3.24–3.74 Å, 4 La at 4.26–4.29 Å
La ×4; neighbours 1 Cu at 3.19 Å, 9 Sb at 3.28–3.43 Å, 5 La at 4.24–5.13 Å
La ×4; neighbours 9 Sb at 3.26–3.40 Å, 4 La at 4.24–4.27 Å
Cu ×2; neighbours 6 Sb at 2.60–3.14 Å, 2 La at 3.19 Å
Sb ×2; neighbours 5 Sb at 2.92–3.12 Å, 2 Cu at 3.14 Å, 2 La at 3.68 Å
Sb ×2; neighbours 5 Sb at 2.92–3.05 Å, 2 La at 3.74 Å
Sb ×4; neighbours 1 Cu at 2.60 Å, 4 Sb at 3.00–3.12 Å, 3 La at 3.32–3.40 Å
Sb ×4; neighbours 4 Sb at 3.02–3.05 Å, 3 La at 3.32–3.38 Å
Sb ×4; neighbours 4 Sb at 3.02–3.04 Å, 4 La at 3.30–3.43 Å
Sb ×4; neighbours 4 Sb at 3.00–3.04 Å, 4 La at 3.36–3.40 Å
Sb ×2; neighbours 2 Cu at 2.67 Å, 2 Sb at 3.28 Å, 4 La at 3.35 Å
Sb ×2; neighbours 2 Sb at 3.02 Å, 4 La at 3.38 Å
Sb ×4; neighbours 6 La at 3.24–3.28 Å
Sb ×2; neighbours 4 Sb at 3.02–3.28 Å, 4 La at 3.31–3.39 Å
Volume 636.1 Å³ per formula unit, formation energy -18.70 eV per formula unit

### Ca2Mn7H12Si10O35
Space group P-1 (No. 2), 132 atoms in the conventional cell
Cell: a = 8.833 Å, b = 8.900 Å, c = 18.520 Å, α = 86.60 °, β = 83.47 °, γ = 84.63 °
Ca: neighbours 7 O at 2.30–2.76 Å
Mn: neighbours 5 to 6 O at 2.05–2.34 Å
Si: neighbours 4 O at 1.58–1.66 Å
H: neighbours 1 O at 0.96–0.98 Å
O: neighbours 0 to 2 H at 0.96–0.98 Å, 0 to 3 Mn at 2.05–2.34 Å, 0 to 1 Ca at 2.30–2.76 Å, 0 to 2 Si at 1.58–1.66 Å
Volume 719.2 Å³ per formula unit, formation energy -161.64 eV per formula unit

### Fe11Ti9O30
Space group P1 (No. 1), 50 atoms in the conventional cell
Cell: a = 7.486 Å, b = 8.771 Å, c = 9.015 Å, α = 80.76 °, β = 71.70 °, γ = 66.84 °
Ti ×1; neighbours 6 O at 1.86–2.09 Å
Ti ×1; neighbours 6 O at 1.86–2.10 Å
Ti ×1; neighbours 6 O at 1.85–2.16 Å
Ti ×1; neighbours 6 O at 1.85–2.10 Å
Ti ×1; neighbours 6 O at 1.86–2.15 Å
Ti ×1; neighbours 6 O at 1.86–2.11 Å
Ti ×1; neighbours 6 O at 1.85–2.11 Å
Ti ×1; neighbours 6 O at 1.85–2.08 Å
Ti ×1; neighbours 6 O at 1.85–2.10 Å
Fe ×1; neighbours 6 O at 2.03–2.18 Å
Fe ×1; neighbours 6 O at 2.04–2.24 Å
Fe ×1; neighbours 6 O at 2.00–2.20 Å
Fe ×1; neighbours 6 O at 2.06–2.18 Å
Fe ×1; neighbours 6 O at 1.94–2.13 Å
Fe ×1; neighbours 6 O at 2.03–2.20 Å
Fe ×1; neighbours 6 O at 2.00–2.19 Å
Fe ×1; neighbours 6 O at 2.03–2.21 Å
Fe ×1; neighbours 6 O at 2.03–2.20 Å
Fe ×1; neighbours 6 O at 1.94–2.18 Å
Fe ×1; neighbours 6 O at 2.05–2.20 Å
O ×1; neighbours 2 Ti at 1.87–2.06 Å, 2 Fe at 2.07–2.18 Å
O ×1; neighbours 2 Ti at 1.85–2.08 Å, 2 Fe at 2.09–2.19 Å
O ×1; neighbours 2 Ti at 1.88–2.07 Å, 2 Fe at 2.09–2.16 Å
O ×1; neighbours 2 Ti at 1.85–2.07 Å, 2 Fe at 2.08–2.18 Å
O ×1; neighbours 2 Ti at 1.86–2.07 Å, 2 Fe at 2.07–2.17 Å
O ×1; neighbours 2 Ti at 1.85–2.08 Å, 2 Fe at 2.07–2.17 Å
'''

Starting at the line with "3.36–3.40", write out the rest of the lines before this.

Sb ×4; neighbours 4 Sb at 3.00–3.04 Å, 4 La at 3.36–3.40 Å
Sb ×2; neighbours 2 Cu at 2.67 Å, 2 Sb at 3.28 Å, 4 La at 3.35 Å
Sb ×2; neighbours 2 Sb at 3.02 Å, 4 La at 3.38 Å
Sb ×4; neighbours 6 La at 3.24–3.28 Å
Sb ×2; neighbours 4 Sb at 3.02–3.28 Å, 4 La at 3.31–3.39 Å
Volume 636.1 Å³ per formula unit, formation energy -18.70 eV per formula unit

### Ca2Mn7H12Si10O35
Space group P-1 (No. 2), 132 atoms in the conventional cell
Cell: a = 8.833 Å, b = 8.900 Å, c = 18.520 Å, α = 86.60 °, β = 83.47 °, γ = 84.63 °
Ca: neighbours 7 O at 2.30–2.76 Å
Mn: neighbours 5 to 6 O at 2.05–2.34 Å
Si: neighbours 4 O at 1.58–1.66 Å
H: neighbours 1 O at 0.96–0.98 Å
O: neighbours 0 to 2 H at 0.96–0.98 Å, 0 to 3 Mn at 2.05–2.34 Å, 0 to 1 Ca at 2.30–2.76 Å, 0 to 2 Si at 1.58–1.66 Å
Volume 719.2 Å³ per formula unit, formation energy -161.64 eV per formula unit

### Fe11Ti9O30
Space group P1 (No. 1), 50 atoms in the conventional cell
Cell: a = 7.486 Å, b = 8.771 Å, c = 9.015 Å, α = 80.76 °, β = 71.70 °, γ = 66.84 °
Ti ×1; neighbours 6 O at 1.86–2.09 Å
Ti ×1; neighbours 6 O at 1.86–2.10 Å
Ti ×1; neighbours 6 O at 1.85–2.16 Å
Ti ×1; neighbours 6 O at 1.85–2.10 Å
Ti ×1; neighbours 6 O at 1.86–2.15 Å
Ti ×1; neighbours 6 O at 1.86–2.11 Å
Ti ×1; neighbours 6 O at 1.85–2.11 Å
Ti ×1; neighbours 6 O at 1.85–2.08 Å
Ti ×1; neighbours 6 O at 1.85–2.10 Å
Fe ×1; neighbours 6 O at 2.03–2.18 Å
Fe ×1; neighbours 6 O at 2.04–2.24 Å
Fe ×1; neighbours 6 O at 2.00–2.20 Å
Fe ×1; neighbours 6 O at 2.06–2.18 Å
Fe ×1; neighbours 6 O at 1.94–2.13 Å
Fe ×1; neighbours 6 O at 2.03–2.20 Å
Fe ×1; neighbours 6 O at 2.00–2.19 Å
Fe ×1; neighbours 6 O at 2.03–2.21 Å
Fe ×1; neighbours 6 O at 2.03–2.20 Å
Fe ×1; neighbours 6 O at 1.94–2.18 Å
Fe ×1; neighbours 6 O at 2.05–2.20 Å
O ×1; neighbours 2 Ti at 1.87–2.06 Å, 2 Fe at 2.07–2.18 Å
O ×1; neighbours 2 Ti at 1.85–2.08 Å, 2 Fe at 2.09–2.19 Å
O ×1; neighbours 2 Ti at 1.88–2.07 Å, 2 Fe at 2.09–2.16 Å
O ×1; neighbours 2 Ti at 1.85–2.07 Å, 2 Fe at 2.08–2.18 Å
O ×1; neighbours 2 Ti at 1.86–2.07 Å, 2 Fe at 2.07–2.17 Å
O ×1; neighbours 2 Ti at 1.85–2.08 Å, 2 Fe at 2.07–2.17 Å